== Input ==
<<<
## Reactions of solids, 0 K (calculated)

3 Ag2S + Lu2Se3 → 3 Ag2Se + Lu2S3   -34 ± 10 kcal/mol
3 ZnBr2 + 2 YI3 → 3 ZnI2 + 2 YBr3   -23 ± 3 kcal/mol
3 SrSe + 2 ScI3 → 3 SrI2 + Sc2Se3   -65 ± 10 kcal/mol
3 CdI2 + 2 ScN → Cd3N2 + 2 ScI3   159 ± 10 kcal/mol
3 Cs2Se + Sc2Te3 → 3 Cs2Te + Sc2Se3   -48 ± 10 kcal/mol
3 CdSe + La2Te3 → 3 CdTe + La2Se3   -24 ± 8 kcal/mol
Li2S + BaBr2 → 2 LiBr + BaS   8 ± 3 kcal/mol
Rb2S + CaBr2 → 2 RbBr + CaS   -55 ± 3 kcal/mol
Ag3N + NdBr3 → 3 AgBr + NdN   -15 ± 6 kcal/mol
3 ZnCl2 + Nd2Te3 → 3 ZnTe + 2 NdCl3   -80 ± 10 kcal/mol


2 SrS + HfSe2 ⟶ 2 SrSe + HfS2   -0.31 ± 0.2 eV
3 CdF2 + 2 LaBr3 ⟶ 3 CdBr2 + 2 LaF3   -4.96 ± 0.12 eV
Al2Se3 + Nd2O3 ⟶ Al2O3 + Nd2Se3   -4.50 ± 0.3 eV
2 SrF2 + ZrCl4 ⟶ 2 SrCl2 + ZrF4   -1.47 ± 0.08 eV
2 LiF + SrTe ⟶ Li2Te + SrF2   0.52 ± 0.18 eV
MgSe + CaS ⟶ MgS + CaSe   -0.15 ± 0.12 eV


BeCl2 + BaS -> BeS + BaCl2   -35 ± 3 kcal/mol
3 Cs2Te + 2 GaI3 -> 6 CsI + Ga2Te3   -185 ± 12 kcal/mol
4 LuCl3 + 3 ZrF4 -> 4 LuF3 + 3 ZrCl4   -31 ± 5 kcal/mol
CaBr2 + SrO -> CaO + SrBr2   -19 ± 1.9 kcal/mol


2 Li3N + 3 ZnTe = 3 Li2Te + Zn3N2   -3.93 ± 0.5 eV
Ag2O + BaBr2 = 2 AgBr + BaO   0.43 ± 0.1 eV
2 Ag2O + ZrS2 = 2 Ag2S + ZrO2   -6.07 ± 0.2 eV
2 Na3N + 3 SrSe = 3 Na2Se + Sr3N2   -1.73 ± 0.5 eV
3 CaO + Gd2Te3 = 3 CaTe + Gd2O3   -2.48 ± 0.3 eV
3 RbCl + ScBr3 = 3 RbBr + ScCl3   -1.01 ± 0.07 eV


2 CdF2 + HfSe2 = 2 CdSe + HfF4   -376 ± 30 kJ/mol
3 LiF + LaI3 = 3 LiI + LaF3   -8 ± 7 kJ/mol


6 CaBr2 + Zr3N4 = 2 Ca3N2 + 3 ZrBr4   541 ± 20 kcal/mol
K2O + BaF2 = 2 KF + BaO   -30 ± 2 kcal/mol
3 CaI2 + Nd2S3 = 3 CaS + 2 NdI3   40 ± 7 kcal/mol
La2O3 + 2 NdCl3 = 2 LaCl3 + Nd2O3   -22 ± 5 kcal/mol
3 BeSe + Sc2O3 = 3 BeO + Sc2Se3   -60 ± 8 kcal/mol
Rb2O + SrBr2 = 2 RbBr + SrO   -80 ± 2 kcal/mol
>>>

== To do ==
Copy the lines further up from the one with "1.9 kcal/mol" on.

== Result ==
CaBr2 + SrO -> CaO + SrBr2   -19 ± 1.9 kcal/mol


2 Li3N + 3 ZnTe = 3 Li2Te + Zn3N2   -3.93 ± 0.5 eV
Ag2O + BaBr2 = 2 AgBr + BaO   0.43 ± 0.1 eV
2 Ag2O + ZrS2 = 2 Ag2S + ZrO2   -6.07 ± 0.2 eV
2 Na3N + 3 SrSe = 3 Na2Se + Sr3N2   -1.73 ± 0.5 eV
3 CaO + Gd2Te3 = 3 CaTe + Gd2O3   -2.48 ± 0.3 eV
3 RbCl + ScBr3 = 3 RbBr + ScCl3   -1.01 ± 0.07 eV


2 CdF2 + HfSe2 = 2 CdSe + HfF4   -376 ± 30 kJ/mol
3 LiF + LaI3 = 3 LiI + LaF3   -8 ± 7 kJ/mol


6 CaBr2 + Zr3N4 = 2 Ca3N2 + 3 ZrBr4   541 ± 20 kcal/mol
K2O + BaF2 = 2 KF + BaO   -30 ± 2 kcal/mol
3 CaI2 + Nd2S3 = 3 CaS + 2 NdI3   40 ± 7 kcal/mol
La2O3 + 2 NdCl3 = 2 LaCl3 + Nd2O3   -22 ± 5 kcal/mol
3 BeSe + Sc2O3 = 3 BeO + Sc2Se3   -60 ± 8 kcal/mol
Rb2O + SrBr2 = 2 RbBr + SrO   -80 ± 2 kcal/mol